[Given]
'''
# Polymorphs of MoSi2 (calculated, from a machine-learned potential, ±7 meV/atom)

a) P6_222, 39.8 Å³ per formula unit, energy above the lowest 23 meV/atom; a = 4.588 Å, c = 6.558 Å
   Si (0.164, 0.836, 0.833): 3 Si at 2.54–2.61 Å, 5 Mo at 2.56–2.67 Å
   Mo (0.500, 0.000, 0.500): 10 Si at 2.56–2.67 Å, 4 Mo at 3.17 Å
b) I4/mmm, 39.9 Å³ per formula unit, energy above the lowest 0 meV/atom; a = 3.195 Å, c = 7.828 Å
   Si (0.500, 0.500, 0.165): 5 Si at 2.58–2.62 Å, 5 Mo at 2.60–2.63 Å
   Mo (0.000, 0.000, 0.000): 10 Si at 2.60–2.63 Å, 4 Mo at 3.19 Å


# Polymorphs of SnMo6S8 (±2 kcal/mol)

a) R-3, 271.6 Å³ per formula unit, relative energy 0.0 kcal/mol
   Sn: 8 S at 2.74–3.04 Å
   Mo: 5 S at 2.39–2.54 Å, 4 Mo at 2.67–2.73 Å
   S: 3 Mo at 2.39 Å, 1 Sn at 2.74 Å
   S: 4 Mo at 2.43–2.54 Å, 1 Sn at 3.04 Å
b) P-1, 270.0 Å³ per formula unit, relative energy 189.8 kcal/mol
   Sn: 6 S at 2.81–3.38 Å
   Mo: 5 S at 2.38–2.70 Å, 1 Mo at 2.75 Å
   Mo: 3 S at 2.33–2.38 Å, 1 Mo at 2.40 Å
   Mo: 4 S at 2.32–2.48 Å, 2 Mo at 2.67–2.75 Å
   S: 3 Mo at 2.38–2.45 Å, 1 Sn at 2.81 Å
   S: 3 Mo at 2.32–2.38 Å, 1 Sn at 3.35 Å
   S: 1 S at 2.10 Å, 1 Mo at 2.36 Å, 1 Sn at 3.38 Å
   S: 5 Mo at 2.33–2.70 Å


# Crystal structures (±3 kJ/mol per atom)

Sr10Mg2Fe3Mo5O30
Space group P-1 (No. 2), 100 atoms in the conventional cell
Cell: a = 5.530 Å, b = 5.562 Å, c = 45.407 Å, α = 87.02 °, β = 89.99 °, γ = 60.20 °
Sr ×2; neighbours 12 O at 2.60–2.98 Å
Sr ×2; neighbours 12 O at 2.60–2.98 Å
Sr ×2; neighbours 12 O at 2.59–2.99 Å
Sr ×2; neighbours 12 O at 2.60–2.97 Å
Sr ×2; neighbours 12 O at 2.61–2.96 Å
Sr ×2; neighbours 12 O at 2.61–2.96 Å
Sr ×2; neighbours 12 O at 2.61–2.96 Å
Sr ×2; neighbours 12 O at 2.61–2.96 Å
Sr ×2; neighbours 12 O at 2.61–2.97 Å
Sr ×2; neighbours 12 O at 2.59–2.98 Å
Mg ×2; neighbours 6 O at 2.04 Å
Mg ×2; neighbours 6 O at 2.04 Å
Fe ×2; neighbours 6 O at 2.00–2.04 Å
Fe ×2; neighbours 6 O at 2.01 Å
Fe ×2; neighbours 6 O at 2.01 Å
Mo ×2; neighbours 6 O at 1.90 Å
Mo ×1; neighbours 6 O at 1.90 Å
Mo ×2; neighbours 6 O at 1.90–1.93 Å
Mo ×2; neighbours 6 O at 1.93 Å
Mo ×2; neighbours 6 O at 1.93 Å
Mo ×1; neighbours 6 O at 1.93 Å
O ×2; neighbours 1 Mo at 1.91 Å, 1 Mg at 2.05 Å, 4 Sr at 2.76 Å
O ×2; neighbours 1 Mo at 1.91 Å, 1 Mg at 2.05 Å, 4 Sr at 2.76 Å
O ×2; neighbours 1 Mo at 1.91 Å, 1 Mg at 2.05 Å, 4 Sr at 2.76 Å
O ×2; neighbours 1 Mo at 1.91 Å, 1 Mg at 2.05 Å, 4 Sr at 2.76 Å
O ×2; neighbours 1 Mo at 1.94 Å, 1 Fe at 2.00 Å, 4 Sr at 2.75–2.78 Å
O ×2; neighbours 1 Mo at 1.94 Å, 1 Fe at 2.02 Å, 4 Sr at 2.76 Å
O ×2; neighbours 1 Mo at 1.94 Å, 1 Fe at 2.02 Å, 4 Sr at 2.76 Å
O ×2; neighbours 1 Mo at 1.94 Å, 1 Fe at 2.02 Å, 4 Sr at 2.76 Å
O ×2; neighbours 1 Mo at 1.94 Å, 1 Fe at 2.02 Å, 4 Sr at 2.76 Å
O ×2; neighbours 1 Mo at 1.93 Å, 1 Fe at 2.04 Å, 4 Sr at 2.76 Å
O ×2; neighbours 1 Mo at 1.90 Å, 1 Mg at 2.05 Å, 4 Sr at 2.59–2.98 Å
O ×2; neighbours 1 Mo at 1.90 Å, 1 Mg at 2.04 Å, 4 Sr at 2.60–2.98 Å
O ×2; neighbours 1 Mo at 1.90 Å, 1 Mg at 2.04 Å, 4 Sr at 2.60–2.98 Å
O ×2; neighbours 1 Mo at 1.93 Å, 1 Fe at 2.03 Å, 4 Sr at 2.61–2.97 Å
O ×2; neighbours 1 Mo at 1.93 Å, 1 Fe at 2.01 Å, 4 Sr at 2.61–2.96 Å
O ×2; neighbours 1 Mo at 1.93 Å, 1 Fe at 2.01 Å, 4 Sr at 2.61–2.96 Å
O ×2; neighbours 1 Mo at 1.93 Å, 1 Fe at 2.01 Å, 4 Sr at 2.61–2.96 Å
O ×2; neighbours 1 Mo at 1.93 Å, 1 Fe at 2.01 Å, 4 Sr at 2.61–2.96 Å
O ×2; neighbours 1 Mo at 1.93 Å, 1 Fe at 2.00 Å, 4 Sr at 2.62–2.96 Å
O ×2; neighbours 1 Mo at 1.90 Å, 1 Mg at 2.04 Å, 4 Sr at 2.60–2.99 Å
'''

[Exercise]
Repeat everything before this word for word.

[Solution]
# Polymorphs of MoSi2 (calculated, from a machine-learned potential, ±7 meV/atom)

a) P6_222, 39.8 Å³ per formula unit, energy above the lowest 23 meV/atom; a = 4.588 Å, c = 6.558 Å
   Si (0.164, 0.836, 0.833): 3 Si at 2.54–2.61 Å, 5 Mo at 2.56–2.67 Å
   Mo (0.500, 0.000, 0.500): 10 Si at 2.56–2.67 Å, 4 Mo at 3.17 Å
b) I4/mmm, 39.9 Å³ per formula unit, energy above the lowest 0 meV/atom; a = 3.195 Å, c = 7.828 Å
   Si (0.500, 0.500, 0.165): 5 Si at 2.58–2.62 Å, 5 Mo at 2.60–2.63 Å
   Mo (0.000, 0.000, 0.000): 10 Si at 2.60–2.63 Å, 4 Mo at 3.19 Å


# Polymorphs of SnMo6S8 (±2 kcal/mol)

a) R-3, 271.6 Å³ per formula unit, relative energy 0.0 kcal/mol
   Sn: 8 S at 2.74–3.04 Å
   Mo: 5 S at 2.39–2.54 Å, 4 Mo at 2.67–2.73 Å
   S: 3 Mo at 2.39 Å, 1 Sn at 2.74 Å
   S: 4 Mo at 2.43–2.54 Å, 1 Sn at 3.04 Å
b) P-1, 270.0 Å³ per formula unit, relative energy 189.8 kcal/mol
   Sn: 6 S at 2.81–3.38 Å
   Mo: 5 S at 2.38–2.70 Å, 1 Mo at 2.75 Å
   Mo: 3 S at 2.33–2.38 Å, 1 Mo at 2.40 Å
   Mo: 4 S at 2.32–2.48 Å, 2 Mo at 2.67–2.75 Å
   S: 3 Mo at 2.38–2.45 Å, 1 Sn at 2.81 Å
   S: 3 Mo at 2.32–2.38 Å, 1 Sn at 3.35 Å
   S: 1 S at 2.10 Å, 1 Mo at 2.36 Å, 1 Sn at 3.38 Å
   S: 5 Mo at 2.33–2.70 Å


# Crystal structures (±3 kJ/mol per atom)

Sr10Mg2Fe3Mo5O30
Space group P-1 (No. 2), 100 atoms in the conventional cell
Cell: a = 5.530 Å, b = 5.562 Å, c = 45.407 Å, α = 87.02 °, β = 89.99 °, γ = 60.20 °
Sr ×2; neighbours 12 O at 2.60–2.98 Å
Sr ×2; neighbours 12 O at 2.60–2.98 Å
Sr ×2; neighbours 12 O at 2.59–2.99 Å
Sr ×2; neighbours 12 O at 2.60–2.97 Å
Sr ×2; neighbours 12 O at 2.61–2.96 Å
Sr ×2; neighbours 12 O at 2.61–2.96 Å
Sr ×2; neighbours 12 O at 2.61–2.96 Å
Sr ×2; neighbours 12 O at 2.61–2.96 Å
Sr ×2; neighbours 12 O at 2.61–2.97 Å
Sr ×2; neighbours 12 O at 2.59–2.98 Å
Mg ×2; neighbours 6 O at 2.04 Å
Mg ×2; neighbours 6 O at 2.04 Å
Fe ×2; neighbours 6 O at 2.00–2.04 Å
Fe ×2; neighbours 6 O at 2.01 Å
Fe ×2; neighbours 6 O at 2.01 Å
Mo ×2; neighbours 6 O at 1.90 Å
Mo ×1; neighbours 6 O at 1.90 Å
Mo ×2; neighbours 6 O at 1.90–1.93 Å
Mo ×2; neighbours 6 O at 1.93 Å
Mo ×2; neighbours 6 O at 1.93 Å
Mo ×1; neighbours 6 O at 1.93 Å
O ×2; neighbours 1 Mo at 1.91 Å, 1 Mg at 2.05 Å, 4 Sr at 2.76 Å
O ×2; neighbours 1 Mo at 1.91 Å, 1 Mg at 2.05 Å, 4 Sr at 2.76 Å
O ×2; neighbours 1 Mo at 1.91 Å, 1 Mg at 2.05 Å, 4 Sr at 2.76 Å
O ×2; neighbours 1 Mo at 1.91 Å, 1 Mg at 2.05 Å, 4 Sr at 2.76 Å
O ×2; neighbours 1 Mo at 1.94 Å, 1 Fe at 2.00 Å, 4 Sr at 2.75–2.78 Å
O ×2; neighbours 1 Mo at 1.94 Å, 1 Fe at 2.02 Å, 4 Sr at 2.76 Å
O ×2; neighbours 1 Mo at 1.94 Å, 1 Fe at 2.02 Å, 4 Sr at 2.76 Å
O ×2; neighbours 1 Mo at 1.94 Å, 1 Fe at 2.02 Å, 4 Sr at 2.76 Å
O ×2; neighbours 1 Mo at 1.94 Å, 1 Fe at 2.02 Å, 4 Sr at 2.76 Å
O ×2; neighbours 1 Mo at 1.93 Å, 1 Fe at 2.04 Å, 4 Sr at 2.76 Å
O ×2; neighbours 1 Mo at 1.90 Å, 1 Mg at 2.05 Å, 4 Sr at 2.59–2.98 Å
O ×2; neighbours 1 Mo at 1.90 Å, 1 Mg at 2.04 Å, 4 Sr at 2.60–2.98 Å
O ×2; neighbours 1 Mo at 1.90 Å, 1 Mg at 2.04 Å, 4 Sr at 2.60–2.98 Å
O ×2; neighbours 1 Mo at 1.93 Å, 1 Fe at 2.03 Å, 4 Sr at 2.61–2.97 Å
O ×2; neighbours 1 Mo at 1.93 Å, 1 Fe at 2.01 Å, 4 Sr at 2.61–2.96 Å
O ×2; neighbours 1 Mo at 1.93 Å, 1 Fe at 2.01 Å, 4 Sr at 2.61–2.96 Å
O ×2; neighbours 1 Mo at 1.93 Å, 1 Fe at 2.01 Å, 4 Sr at 2.61–2.96 Å
O ×2; neighbours 1 Mo at 1.93 Å, 1 Fe at 2.01 Å, 4 Sr at 2.61–2.96 Å
O ×2; neighbours 1 Mo at 1.93 Å, 1 Fe at 2.00 Å, 4 Sr at 2.62–2.96 Å
O ×2; neighbours 1 Mo at 1.90 Å, 1 Mg at 2.04 Å, 4 Sr at 2.60–2.99 Å